Was losing your virginity worth the hype?

Discussion in 'Loneliness' started by beforeseptember, Oct 3, 2017.

  1. HappyDaysAreHereAgain

    HappyDaysAreHereAgain Fapstronaut

    The drained and empty was the feeling that I had usually experienced after fapping alone. I was surprised that I felt nothing like that after my first PIV shared O. Working together, it was so much more than just a fluid draining experience. Making love is a good description when it is done well, especially when it is a part of a committed, loving, relationship. After the act, there is more connection and love.
    Joe blow and WreckTangle like this.
  2. WreckTangle

    WreckTangle Fapstronaut

    I apologize, I didn't read your post right. I get it now and I agree :)
    HappyDaysAreHereAgain likes this.
  3. gingeralan

The page is interrupted here by simulation data:
=====
A distorted molecule: calculated positions (Å) and forces (meV/Å, ±9); atoms in the order of the SMILES, hydrogens last

# C[S@](=O)[C@@](O)(C#N)CCO

Energy above the relaxed shape: 9117 meV

C1: at (1.587, 0.648, -1.093); force (4272, 119, -6962)
S2: at (1.664, -0.273, 0.274); force (387, -6671, 165)
O3: at (2.274, -1.732, -0.262); force (-1441, 3747, 1265)
C4: at (-0.471, -0.735, -0.063); force (14598, -17348, 4684)
O5: at (-0.220, -1.753, -1.127); force (-263, 927, -130)
C6: at (-0.461, -1.683, 1.255); force (-3750, -91, 2715)
N7: at (-0.864, -2.240, 2.271); force (2316, 2463, -4723)
C8: at (-1.150, 0.273, -0.275); force (-11089, 4508, 2370)
C9: at (-1.249, 1.229, 0.849); force (5269, -8965, 1795)
O10: at (0.109, 1.502, 1.069); force (-1372, 7367, 4296)
H11: at (1.229, 1.600, -0.879); force (-704, 1584, 140)
H12: at (1.105, 0.160, -2.168); force (1169, 1104, 3394)
H13: at (2.836, 0.807, -1.390); force (-3514, -322, 560)
H14: at (0.720, -2.305, -1.248); force (-2165, 2852, 2021)
H15: at (-0.883, 0.499, -1.150); force (1630, 3322, -6998)
H16: at (-2.018, -0.454, -0.470); force (-1076, 1961, 11)
H17: at (-1.470, 0.603, 1.729); force (-982, 242, -233)
H18: at (-1.924, 1.846, 0.714); force (-5579, 6953, -1273)
H19: at (-0.144, 2.398, 1.828); force (2295, -3752, -3098)

Bond to hydrogen, length, relaxed length, force on H away from its neighbour:
C1–H11 1.039 1.087 1722
C1–H12 1.275 1.087 -3726
C1–H13 1.294 1.087 -3561
O5–H14 1.097 0.982 -3514
C8–H15 0.942 1.089 7757
C8–H16 1.149 1.091 -430
C9–H17 1.102 1.092 -127
C9–H18 0.924 1.092 8900
O10–H19 1.201 0.958 -5240
=====
Back to the page.

    gingeralan Fapstronaut

    I think on reflection, i would have to say in my personal experience it was not all that great.

    Don't get me wrong the sensation was great but i think it made me bond with her before i was ready.

    I agree it's better to do while in a committed relationship, but always keep an eye on how your relationship actually is, not just the oxytocin hit that you got when you made love.

    Hope that makes sense
    Perry2000 likes this.
  4. Joe blow

    Joe blow New Fapstronaut

    If you wanna lose it with no moral do it,and no moral meaning lie don't tell her you a virgin till after and butter yourself. If you believe the universe has a woman for relax and wait be geuine.you can lie but the relationship won't be geuine in the first place. Fyi i lied and after i felt empty but sex is great asf.
  5. Opportunity For Better

    Opportunity For Better Fapstronaut

    • Felt good!
    • Felt more "like a man".
    • She was, shall we say, very experienced. Unfortunately, she was impatient with my lack of experience. So it wasn't actually great for our relationship. In fact, it was the main reason she dumped me.
    • Something got "switched on" by having sex. I can't explain it, but once I had sex it became much more of a priority than it ever was when I was a virgin. Go figure.
    • Due to the new awareness of my ability to have sex I spent a lot more time pursuing it, meaning I spent less time doing other productive things. I also wanted to "get good at it", so spent a lot of time, uh, practicing. Basically, the insecurity I had as a virgin was actually magnified after sex for quite some time.
    LB_Hawk likes this.
  6. It was one of the worst experiences of my life. I had piles of opportunities with clean girls in high school, no std's, granted I wasn't attracted to them, all I had to do was make a phone call and we would have been having sex in about an hour. Fat friends and what not (hell went out with this chick I had to force myself to kiss as she had a mustache and wasn't transgender, just bud ugly). I passed up one opportunity after another (was a very handsome teenager) because of the "True Love Waits" bullshit at church. I would feel sick when sex was going to happen, terrified that "God" was going to kill me as punishment. So when I lost my virginity, it was to the nastiest skank whore I could find (who by the way, not joking or being sarcastic, is in prison right now serving a life sentence for murder as a boyfriend she had years later, his father didn't like her so she killed him). She had been arrested for prostitution, smelled like corn and marijuana, never brushed her teeth, she was disgusting-had a nice body though. I wasn't worth love after all (that whole "going to hell" crap as I am pitiful/pathetic/useless of my own accord/deserving of death for wanting to fuck, and the whole "less of me more of him" routine), sex is dirty (especially outside of marriage, merely a means to an end as far as child birth). I didn't wear a condom, was worried I was HIV+ for about 2 years after that. Clean as a whistle still to this day (was 19, am 38). Sex is what led to me leaving the church for good. So many people condoned me compulsively lying to these girls. One I wanted (who would flirt with me), wanted to say yes to her, but then would say no to her-but yes to the fat or ugly one. Would NEVER enjoy sex, turn to porn to get sexual gratification, eventually buying a realistic sex doll. No longer angry at the church, will never be a Christian again over that whole fiasco (even had I waited until I was married to have sex, I would have felt like a scum bag for having sex with my wife even if I had married one I was physically attracted to, on some level I felt back then that sex was a disease of the sin nature as the ONLY way to be able to have sex is to experience lust in order to become aroused enough to do the deed and as it said in the Bible "if a man looks upon a woman with lust in his heart he has already committed adultery" and I actually heard a sermon one time from this kooky batshit crazy preacher stating that "if I lust after my own wife then I have committed adultery on God"-as a side note...wherever you are Mr. Preacher...FUCK YOU!!! Feels damn good to type that, wish I could say it to that moronic cock suckers face...). That and so many male friends of mine (at church) telling me bullshit like "some people are just meant to be alone", "God has a plan" (with the assumption being "God has a plan that doesn't involve you having a happy marriage pal"), "there is more to a relationship than just looks" (while his hot young wife who could pose for Maxim is kissing him on the cheek asking him when he will be home for supper), "that is your lust", blah blah blah blah blah blah blah. So me lying to these women FROM THE MOMENT I MEET THEM as I have ZERO ZILCH NOTTA feeling of wanting them IN THE LEAST (yet she is my "best friend" and you are supposed to marry your best friend). Now that I think about it I didn't even have any hot female friends in high school. They would flirt with me, then I rejected them, then they ignored me. I am doing nofap to date women I am attracted to. Just looked at porn. Have a realistic sex doll that isn't doing it for me anymore. Things have to get better. At one point I was so depressed about sex I thought of castrating myself. I left the church 13 years ago and at least I no longer hate them to the point of wanting to destroy them over this sex stuff out of a burning and unending desire for revenge. I especially hated the guy friends with the hot wife who would tell me that bullshit I mentioned above when they weren't as physically handsome as me. I have only been with 16 women (and many others if we count blow jobs, hand jobs, so on and so forth). What a way to go through life where sexual fulfillment with attractive females alludes you despite being above average in looks...at least I am not depressed or suicidal over that anymore. The only thing that the people I mentioned I went to church with who say bullshit like they said to me does, is turn their Christian friends into Atheists. I am not an Atheist anymore as I developed a belief in a higher power (more resembling Buddhism), but I will NEVER be talked to like that again especially by the likes of religious people in general...
  7. Opportunity For Better

    Opportunity For Better Fapstronaut

    You sure about that? Your post seems pretty heated!

    So many people get this wrong. First of all, you can't commit adultery by lusting after an unmarried women when you are also single. For adultery to occur, even in the mind, at least one of you has to be married. This verse doesn't apply to single men unless the woman they're "lusting after" is married.

[a table of results, not part of this article]
<<<
Calculated conformers of CP(C)O[C@@H](Cc1cccc2ccccc12)C(C)(C)CS(N)(=O)=O (isolated molecules, atoms numbered as in the SMILES, hydrogens last, ±0.004 eV)

conformer,shape,relative energy (eV)
1,C1-P2-O4-C5 147°; P2-O4-C5-C6 129°; O4-C5-C6-C7 -58°; C5-C6-C7-C8 104°; O4-C5-C17-C18 58°; hydrogen bond N22-H···O4 1.92 Å,0.000
2,C1-P2-O4-C5 94°; P2-O4-C5-C6 86°; O4-C5-C6-C7 -163°; C5-C6-C7-C8 61°; O4-C5-C17-C18 -62°,0.121
3,C1-P2-O4-C5 -131°; P2-O4-C5-C6 86°; O4-C5-C6-C7 -178°; C5-C6-C7-C8 -112°; O4-C5-C17-C18 170°,0.159
4,C1-P2-O4-C5 110°; P2-O4-C5-C6 80°; O4-C5-C6-C7 -162°; C5-C6-C7-C8 60°; O4-C5-C17-C18 179°,0.159
5,C1-P2-O4-C5 141°; P2-O4-C5-C6 -47°; O4-C5-C6-C7 -60°; C5-C6-C7-C8 107°; O4-C5-C17-C18 165°,0.188


## Heats of reaction (calculated, isolated molecules, 298.15 K, from a machine-learned potential, ±3 kJ/mol)

reaction	type	ΔH (kJ/mol)	ΔG (kJ/mol)
CC(=O)NN1CCC(C2CC2)CC1 + ClCl = CC(=O)NN1CCC(C2CC2)C(Cl)C1 + Cl	chlorination of a saturated carbon	-125	-122
CC(=O)NN1CCC(C2CC2)CC1 + O = CC(=O)O + NN1CCC(C2CC2)CC1	hydrolysis of the C(=O)-N bond	18	12
CC(=O)NN1CCC(C2CC2)CC1 + C = CC + O=CNN1CCC(C2CC2)CC1	exchange of groups with methane	43	41
CC(=O)NN1CCC(C2CC2)CC1 + [H][H] = CCCC1CCN(NC(C)=O)CC1	opening of the three-membered ring with hydrogen	-148	-116
CC(=O)NN1CCC(C2CC2)CC1 + [H][H] = CC(=O)NN1CCC(C(C)C)CC1	opening of the three-membered ring with hydrogen	-150	-117
CC(=O)NN1CCC(C2CC2)CC1 + ClCl = CC(=O)NN1CCC(C2CC2Cl)CC1 + Cl	chlorination of a saturated carbon	-118	-115
CC(=O)NN1CCC(CO)CC1 + ClCl = O=C(CCl)NN1CCC(CO)CC1 + Cl	chlorination of a saturated carbon	-115	-110
CC(=O)NN1CCC(CO)CC1 = C=C1CCN(NC(C)=O)CC1 + O	loss of water	22	-25
CC(=O)NN1CCC(CO)CC1 = CC(=O)NN1CCC(C=O)CC1 + [H][H]	loss of hydrogen from the alcohol	67	30
CC(=O)NN1CCC(CO)CC1 + O = CC(=O)O + NN1CCC(CO)CC1	hydrolysis of the C(=O)-N bond	9	3
CC(=O)NN1CCC(CO)CC1 + ClCl = CC(=O)NN1CCC(CO)C(Cl)C1 + Cl	chlorination of a saturated carbon	-131	-127
CC(=O)NN1CCC(CO)CC1 + C = CC + O=CNN1CCC(CO)CC1	exchange of groups with methane	28	25
CC(=O)NN1CCC(Cc2ccccc2)CC1 + ClCl = CC(=O)NN1CCC(Cc2ccc(Cl)cc2)CC1 + Cl	chlorination of the aromatic ring	-120	-117
CC(=O)NN1CCC(Cc2ccccc2)CC1 + O[N+](=O)[O-] = CC(=O)NN1CCC(Cc2cccc([N+](=O)[O-])c2)CC1 + O	nitration of the aromatic ring with nitric acid	-125	-118
CC(=O)NN1CCC(Cc2ccccc2)CC1 + ClCl = CC(=O)NN1CCC(Cl)(Cc2ccccc2)CC1 + Cl	chlorination of a saturated carbon	-136	-131
CC(=O)NN1CCC(Cc2ccccc2)CC1 + ClCl = O=C(CCl)NN1CCC(Cc2ccccc2)CC1 + Cl	chlorination of a saturated carbon	-101	-95
CC(=O)NN1CCC(Cc2ccccc2)CC1 + ClCl = CC(=O)NN1CCC(Cc2ccccc2Cl)CC1 + Cl	chlorination of the aromatic ring	-114	-110
CC(=O)NN1CCC(Cc2ccccc2)CC1 + C = CC(=O)NN1CCC(C)CC1 + Cc1ccccc1	exchange of groups with methane	14	-1
CC(=O)NN1CCC(Cc2ccccc2)CC1 + O[N+](=O)[O-] = CC(=O)NN1CCC(Cc2ccccc2[N+](=O)[O-])CC1 + O	nitration of the aromatic ring with nitric acid	-114	-106
CC(=O)NN1CCC(Cc2ccccc2)CC1 + O = CC(=O)O + NN1CCC(Cc2ccccc2)CC1	hydrolysis of the C(=O)-N bond	17	10
>>>
-- end --

    To 'lust after' doesn't mean lust like we know it today. The context is coveting, just like in the ten commandments where it talks about not coveting your neighbor's wife.

    Basically, Jesus was saying that if you strongly desire someone's wife to the point where you've decided you'd have sex with her then you might as well have done it.

    (That's not to say you should live a life ruled by sexual desire, either).
    HappyDaysAreHereAgain likes this.
  8. James0224

    James0224 Fapstronaut

    Great question! I am a 17 year old virgin and have always wondered the same. Obviously I have not experienced losing my virginity, but I think it is pretty clear that the best way to do it is to do it with someone who you know likes you, someone who you have known for a while and someone you feel comfortable and honest around. That way, you will not feel insecue and awkward with them. If it is a great experience, then awesome! If it is not, then you will be able to be honest and talk to him/her about it because you like each other and have known each other for a bit. It would be great to hear others feedback and stories!
  9. LB_Hawk

    LB_Hawk New Fapstronaut

    Well put, thank you for this.
    WreckTangle likes this.
  10. Yes it was because I lost my virginity to my wife and we've been happily married since.
  11. Loui-fap-A-rooni

    Loui-fap-A-rooni Fapstronaut

    It can be great depending on the intention. I have had at least 10 different sexual partners, some which I had an emotional and actual true connection with and some where we just wanted to animalistically/physically release. It can be great with the right person but draining with the wrong. I also believe our sexual partners can be our greatest teachers in life, as well as our romantic partners. I believe in the law of attraction and that we attract lovers into our life based on what we need to learn, so it can be great but sometimes a harsh look in the mirror. I definitely believe now after what I have learned that connection with ones self should be learned before trying to connect with another. So many relationships (sexual or romantic ) are really superficial and have a toxic codependency factor about them, where they need each other in a very unhealthy way like a drug. You have to learn to fill your own cup mentally,physically,emotionally,spiritually before you try to have those needs met in an external way (wether it be materials, experiences, or a partner. Im on my PMO journey now to learn about myself fully before trying to reconnect and have a true relationship that isnt just based on sex. Ive noticed the longer and longer Ive gone on streaks of PMO, as I learn about myself, I attract different women on my new wavelength. In the past I would attract similar experiences and emotional triggers with different women until I finally started diving deep and trying to connect with myself more (reshaping habits, beliefs, unhealthy patterns, ect)
    LB_Hawk and WreckTangle like this.